'''
Conformers, calculated (gas phase, atoms numbered as in the SMILES, hydrogens last, ±0.1 kcal/mol)

COCCC=S

conformer: shape, energy above the lowest (kcal/mol)
- 1: C1-O2-C3-C4 178°; O2-C3-C4-C5 -62°; C3-C4-C5-S6 -117°, 0.00
- 2: C1-O2-C3-C4 -179°; O2-C3-C4-C5 62°; C3-C4-C5-S6 -135°, 0.67
- 3: C1-O2-C3-C4 -178°; O2-C3-C4-C5 -174°; C3-C4-C5-S6 -108°, 0.84
- 4: C1-O2-C3-C4 67°; O2-C3-C4-C5 52°; C3-C4-C5-S6 -125°, 1.02
- 5: C1-O2-C3-C4 -82°; O2-C3-C4-C5 -61°; C3-C4-C5-S6 -123°, 1.52

c1ccc([C@H]2CCN=N2)cc1

- 1: C3-C4-C5-C6 -73°, 0.00
- 2: C3-C4-C5-C6 -80°, 0.28
- 3: C3-C4-C5-C6 -65°, 0.44

NC/C=C/C(=O)C[SiH3]

- 1: H9-N1-C2-C3 59°; N1-C2-C3-C4 0°; C3-C4-C5-O6 -177°; C4-C5-C7-Si8 -86°, 0.00
- 2: H9-N1-C2-C3 -59°; N1-C2-C3-C4 0°; C3-C4-C5-O6 0°; C4-C5-C7-Si8 -83°, 0.13
- 3: H9-N1-C2-C3 70°; N1-C2-C3-C4 -126°; C3-C4-C5-O6 178°; C4-C5-C7-Si8 87°, 0.16
- 4: H9-N1-C2-C3 70°; N1-C2-C3-C4 -126°; C3-C4-C5-O6 -179°; C4-C5-C7-Si8 -179°, 0.62
- 5: H9-N1-C2-C3 70°; N1-C2-C3-C4 5°; C3-C4-C5-O6 4°; C4-C5-C7-Si8 176°, 0.93

NC/C=C\C(=O)C[SiH3]

- 1: H9-N1-C2-C3 -72°; N1-C2-C3-C4 170°; C3-C4-C5-O6 6°; C4-C5-C7-Si8 81°, 0.00
- 2: H9-N1-C2-C3 -170°; N1-C2-C3-C4 -162°; C3-C4-C5-O6 -11°; C4-C5-C7-Si8 -81°, 0.00
- 3: H9-N1-C2-C3 73°; N1-C2-C3-C4 -159°; C3-C4-C5-O6 -15°; C4-C5-C7-Si8 -83°, 0.03
- 4: H9-N1-C2-C3 167°; N1-C2-C3-C4 4°; C3-C4-C5-O6 75°; C4-C5-C7-Si8 84°, 0.62
- 5: H9-N1-C2-C3 -170°; N1-C2-C3-C4 -162°; C3-C4-C5-O6 -12°; C4-C5-C7-Si8 -172°, 0.85

COC(C)(CC(=O)O)OC

- 1: C1-O2-C3-C4 177°; O2-C3-C5-C6 173°; C3-C5-C6-O7 -132°; C5-C6-O8-H19 -6°; O2-C3-O9-C10 -63°; hydrogen bond O8-H···O9 1.82 Å, 0.00
- 2: C1-O2-C3-C4 -176°; O2-C3-C5-C6 53°; C3-C5-C6-O7 77°; C5-C6-O8-H19 179°; O2-C3-O9-C10 -63°, 0.09
- 3: C1-O2-C3-C4 -60°; O2-C3-C5-C6 -49°; C3-C5-C6-O7 -140°; C5-C6-O8-H19 -9°; O2-C3-O9-C10 65°; hydrogen bond O8-H···O2 1.75 Å, 0.83
- 4: C1-O2-C3-C4 -55°; O2-C3-C5-C6 56°; C3-C5-C6-O7 67°; C5-C6-O8-H19 179°; O2-C3-O9-C10 56°, 0.85

C[Si](C)(C)NS(=O)(=O)C(=O)n1nnnc1O

- 1: C1-Si2-N5-S6 71°; Si2-N5-S6-O7 -21°; N5-S6-C9-O10 -129°; S6-C9-N11-N12 -6°; N14-C15-O16-H27 -179°; hydrogen bond O16-H···O10 1.91 Å, 0.00
- 2: C1-Si2-N5-S6 71°; Si2-N5-S6-O7 -20°; N5-S6-C9-O10 5°; S6-C9-N11-N12 -1°; N14-C15-O16-H27 -179°; hydrogen bond O16-H···O10 1.92 Å, 2.09
- 3: C1-Si2-N5-S6 -70°; Si2-N5-S6-O7 157°; N5-S6-C9-O10 123°; S6-C9-N11-N12 12°; N14-C15-O16-H27 -2°, 2.52
- 4: C1-Si2-N5-S6 -78°; Si2-N5-S6-O7 29°; N5-S6-C9-O10 -17°; S6-C9-N11-N12 166°; N14-C15-O16-H27 167°; hydrogen bond O16-H···O7 1.70 Å, 3.16

* * *

Conformers, calculated (isolated molecules, atoms numbered as in the SMILES, hydrogens last, ±0.1 kcal/mol)

C[C@]1(F)C[C@H]2CCCC[C@H]2C1

conformer: shape | energy above the lowest (kcal/mol)
1: C4 on C5 axial; C11 on C10 equatorial | 0.00
2: differs in other angles | 3.07
3: differs in other angles | 3.71

C[C@@]1(F)CC[C@@H](F)CC[C@H](Cl)[C@@H]1CSc1cccc2ncccc12

1: C10-C12-C13-S14 73°; C12-C13-S14-C15 62°; C13-S14-C15-C16 -107° | 0.00
2: C10-C12-C13-S14 76°; C12-C13-S14-C15 -168°; C13-S14-C15-C16 -9° | 2.75
3: C10-C12-C13-S14 145°; C12-C13-S14-C15 -60°; C13-S14-C15-C16 107° | 3.51
4: C10-C12-C13-S14 97°; C12-C13-S14-C15 65°; C13-S14-C15-C16 -104° | 3.75
5: C10-C12-C13-S14 68°; C12-C13-S14-C15 66°; C13-S14-C15-C16 77° | 3.95

C[C@@]1(F)CC[C@@H](F)CC[C@H](Cl)[C@H]1CSc1cccc2ncccc12

1: C10-C12-C13-S14 -103°; C12-C13-S14-C15 -60°; C13-S14-C15-C16 107° | 0.00
2: C10-C12-C13-S14 -72°; C12-C13-S14-C15 -56°; C13-S14-C15-C16 -42° | 0.56
'''

How many lines further up contain "mol"?

4

The primary objective of the scheme is to promote and support untapped creativity and to promote adoption of latest technologies in MSMEs that seek the validation of their ideas at the proof-of-concept level. The scheme also supports engagement with enablers who will advise such MSMEs in expanding the business by supporting them in design, strategy and execution.

About the Scheme:

Chhattisgarh Swami Vivekanand Technical University (CSVTU), Bhilai, is recognized as Host Institute (HI)/Business Incubator (BI) for implementation of the Incubation component under MSME Innovative Scheme.

Ideas are being invited under MSME Idea Hackathon 3.0 from Women Innovators, Women Students and Women owned MSMEs from all over India to get funding support under the MSME Innovative Scheme ( Selected ideas will be provided funding support upto Rs. 15 lakhs per approved idea, through the Host Institutes chosen by them. For implementation of the scheme the Host Institutions (HI) approved for the scheme will be supported by the Office of DC-MSME.


  1. Recognition of eligible institutions as Host Institute (HI) to act as Business Incubator (BI)
  2. Approval of Ideas of Incubatees submitted through Host Institute (HI)
  3. Assistance for nurturing of Ideas to HI
  4. Assistance towards Capital Support to HI for Plant and Machinery


Financial support under the MSME Incubation Scheme will be available in the following two ways:

(A) Financial Assistance to Incubatee/Startup for nurturing the ideas

Financial Assistance up to maximum of Rs. 15 lakh per idea shall be provided to Incubatee/Startup through HI. Funds will be released after the approval of the idea by Project Monitoring and Advisory Committee (PMAC). For the ideas approved of any MSME/others, 15% of the total approved cost will be borne by them and deposited to the HIs. The remaining 85% will be contributed by Ministry of MSME up to a maximum of Rs. 15 lakh per idea. However, if the Incubatee/Startup is a student, then he/she will not be required to pay any amount and the entire cost of idea will be borne by Ministry of MSME up to a maximum of Rs. 15 lakhs per idea.

Funds will be released in following two installments:

  1. 70% of the approved project cost as per below mentioned table, after approval of the idea by PMAC and signing of agreement between Host Institute and Incubatees.
  2. 30% of the approved project cost after utilization of 60% of 1st instatement utilized and submission of physical verification report by concerned Implementing Agency (IA).

Table: Indicative list of activities and likely expenditure for the idea/ project are as below (GoI assistance will be spent on pro-rata basis in the ratio of expenditure mentioned in the table below, if the assistance is less than Rs. 15 lakh):

S No Items Likely Expenditure (Rs in lakh)
1. Technology related expenditure like machine usage charges, electricity charges, procurement of raw materials, testing/calibration charges and any other technology related expenditure essential for development of idea. 10.00
2. Charges for mentors/handholding supporting team 3.00
3. Travelling Expenses or any other overhead/administrative expenditure not covered above may be allowed as per need for development of the idea. 2.00

Note: - After approval of idea/ project, variation up to 25 % of expenditure under various subheads is permitted within the total budget of maximum up to Rs. 15.00 lakh per idea.

(B) Financial assistance for Plant and Machinery to HI up to Rs. 1.00 cr. (max)

Financial Assistance for Plant and Machinery to HI up to Rs. 1.00 cr. (max) shall be provided for procurement and installation of relevant plant and machines including hardware and software etc. in BI for R&D activities and common facilities for incubatees of BI. This assistance will be applicable to HIs who’s minimum two or more than two ideas have been approved under the Incubation Scheme. The financial assistance will be applicable for procurement of Plant and Machinery for development of those specific approved ideas. The approval of proposal for plant and machinery will be done by PMAC on recommendation of a Domain Expert Selection Committee (DESC), specifically set up for the purpose.


Ideas are being invited under MSME Idea Hackathon 3.0 from Women Innovators, Women Students and Women owned MSMEs from all over India to get funding support under the MSME Innovative Scheme. The application format and other guidelines can be found in the following link:

Last Date for Application: 11th July 2023.